'''
# Relaxed crystal structures (computed, ±0.05 eV/atom)

Pd2PbBi
Space group Cm (No. 8), 16 atoms in the conventional cell
Cell: a = 7.129 Å, b = 8.576 Å, c = 5.544 Å, β = 108.17 °
Bi ×4 at 0.2802 0.7765 0.5775
Pd ×2 at 0.9607 0.0000 0.4657
Pd ×2 at 0.5522 0.0000 0.4757
Pd ×4 at 0.4132 0.2435 0.1262
Pb ×2 at 0.1268 0.0000 0.0101
Pb ×2 at 0.6420 0.0000 0.0051
Volume 80.5 Å³ per formula unit, formation energy −0.319 eV/atom

Th4P6O23
Space group P2_1/m (No. 11), 66 atoms in the conventional cell
Cell: a = 10.406 Å, b = 7.054 Å, c = 12.831 Å, β = 90.18 °
Th ×2 at 0.5224 0.7500 0.6839
Th ×2 at 0.0105 0.7500 0.4141
Th ×2 at 0.4792 0.7500 0.1838
Th ×2 at 0.9903 0.7500 0.9134
P ×4 at 0.2245 0.0390 0.7596
P ×2 at 0.1251 0.7500 0.1361
P ×2 at 0.6260 0.7500 0.9178
P ×2 at 0.8756 0.7500 0.6351
P ×2 at 0.3747 0.7500 0.4159
O ×4 at 0.3631 0.9695 0.7472
O ×4 at 0.8457 0.9449 0.3421
O ×4 at 0.1537 0.9434 0.8456
O ×4 at 0.5841 0.9198 0.8486
O ×4 at 0.4192 0.9180 0.3466
O ×4 at 0.0781 0.9189 0.0699
O ×4 at 0.9248 0.9187 0.5697
O ×2 at 0.7428 0.7500 0.1974
O ×2 at 0.0639 0.7500 0.2429
O ×2 at 0.5496 0.7500 0.0196
O ×2 at 0.7304 0.7500 0.6397
O ×2 at 0.2317 0.7500 0.4329
O ×2 at 0.2704 0.7500 0.1462
O ×2 at 0.9314 0.7500 0.7439
O ×2 at 0.4464 0.7500 0.5195
O ×2 at 0.7681 0.7500 0.9392
Volume 470.9 Å³ per formula unit, formation energy −3.237 eV/atom

Te2I
Space group Pnma (No. 62), 24 atoms in the conventional cell
Cell: a = 15.184 Å, b = 4.091 Å, c = 13.618 Å
Te ×4 at 0.9258 0.7500 0.7313
Te ×4 at 0.9118 0.2500 0.5833
Te ×4 at 0.7223 0.2500 0.5519
Te ×4 at 0.6821 0.7500 0.6909
I ×4 at 0.9472 0.2500 0.8968
I ×4 at 0.6544 0.2500 0.8637
Volume 105.8 Å³ per formula unit, formation energy −0.044 eV/atom

La10US16
Space group P-4 (No. 81), 27 atoms in the conventional cell
Cell: a = 8.672 Å, c = 8.631 Å
La ×4 at 0.1343 0.2561 0.8806
La ×4 at 0.7429 0.3764 0.6419
La ×2 at 0.0000 0.5000 0.2557
U ×1 at 0.0000 0.0000 0.5000
S ×4 at 0.4195 0.3174 0.6836
S ×4 at 0.8327 0.4204 0.9589
S ×4 at 0.0670 0.3206 0.5536
S ×4 at 0.9265 0.8282 0.2038
Volume 649.1 Å³ per formula unit, formation energy −2.413 eV/atom
'''

Write out the material further up again, unchanged.

# Relaxed crystal structures (computed, ±0.05 eV/atom)

Pd2PbBi
Space group Cm (No. 8), 16 atoms in the conventional cell
Cell: a = 7.129 Å, b = 8.576 Å, c = 5.544 Å, β = 108.17 °
Bi ×4 at 0.2802 0.7765 0.5775
Pd ×2 at 0.9607 0.0000 0.4657
Pd ×2 at 0.5522 0.0000 0.4757
Pd ×4 at 0.4132 0.2435 0.1262
Pb ×2 at 0.1268 0.0000 0.0101
Pb ×2 at 0.6420 0.0000 0.0051
Volume 80.5 Å³ per formula unit, formation energy −0.319 eV/atom

Th4P6O23
Space group P2_1/m (No. 11), 66 atoms in the conventional cell
Cell: a = 10.406 Å, b = 7.054 Å, c = 12.831 Å, β = 90.18 °
Th ×2 at 0.5224 0.7500 0.6839
Th ×2 at 0.0105 0.7500 0.4141
Th ×2 at 0.4792 0.7500 0.1838
Th ×2 at 0.9903 0.7500 0.9134
P ×4 at 0.2245 0.0390 0.7596
P ×2 at 0.1251 0.7500 0.1361
P ×2 at 0.6260 0.7500 0.9178
P ×2 at 0.8756 0.7500 0.6351
P ×2 at 0.3747 0.7500 0.4159
O ×4 at 0.3631 0.9695 0.7472
O ×4 at 0.8457 0.9449 0.3421
O ×4 at 0.1537 0.9434 0.8456
O ×4 at 0.5841 0.9198 0.8486
O ×4 at 0.4192 0.9180 0.3466
O ×4 at 0.0781 0.9189 0.0699
O ×4 at 0.9248 0.9187 0.5697
O ×2 at 0.7428 0.7500 0.1974
O ×2 at 0.0639 0.7500 0.2429
O ×2 at 0.5496 0.7500 0.0196
O ×2 at 0.7304 0.7500 0.6397
O ×2 at 0.2317 0.7500 0.4329
O ×2 at 0.2704 0.7500 0.1462
O ×2 at 0.9314 0.7500 0.7439
O ×2 at 0.4464 0.7500 0.5195
O ×2 at 0.7681 0.7500 0.9392
Volume 470.9 Å³ per formula unit, formation energy −3.237 eV/atom

Te2I
Space group Pnma (No. 62), 24 atoms in the conventional cell
Cell: a = 15.184 Å, b = 4.091 Å, c = 13.618 Å
Te ×4 at 0.9258 0.7500 0.7313
Te ×4 at 0.9118 0.2500 0.5833
Te ×4 at 0.7223 0.2500 0.5519
Te ×4 at 0.6821 0.7500 0.6909
I ×4 at 0.9472 0.2500 0.8968
I ×4 at 0.6544 0.2500 0.8637
Volume 105.8 Å³ per formula unit, formation energy −0.044 eV/atom

La10US16
Space group P-4 (No. 81), 27 atoms in the conventional cell
Cell: a = 8.672 Å, c = 8.631 Å
La ×4 at 0.1343 0.2561 0.8806
La ×4 at 0.7429 0.3764 0.6419
La ×2 at 0.0000 0.5000 0.2557
U ×1 at 0.0000 0.0000 0.5000
S ×4 at 0.4195 0.3174 0.6836
S ×4 at 0.8327 0.4204 0.9589
S ×4 at 0.0670 0.3206 0.5536
S ×4 at 0.9265 0.8282 0.2038
Volume 649.1 Å³ per formula unit, formation energy −2.413 eV/atom